
Executive Edge

November 1993

Hard-Won Knowledge

Most continuous improvement programs fail because companies do not make a commitment to learning and lack a structured approach to improving the organization's knowledge base. To succeed, leaders must define what a learning organization is, set up guidelines for managing one, and find ways to measure their progress.

A learning organization is "skilled at creating, acquiring, and transferring knowledge, and at modifying its behavior to reflect new knowledge and insights." Companies that fit this definition "actively manage the learning process so that it occurs by design rather than by chance." Their skills include systematic problem solving, experimentation, learning from their own experience and others', and transferring knowledge quickly throughout all levels of the organization.

Companies must invest a significant amount of time to make real progress along the learning curve. Organizational learning usually goes through three overlapping stages: the cognitive, where people learn new ideas and begin to change their mind-sets; the behavioral, where internalizing what they have learned begins to change the way they work; and the performative, where behavioral changes lead to measurable improvements in results.

People retain and expand knowledge when they are given methods and incentives to apply what they learn. For example, AT&T has developed an internal quality competition program that recognizes units for improvement and absolute performance.

Companies can begin fostering a learning environment by giving employees time to reflect on the process and develop important skills. Opening up boundaries and stimulating idea exchange is another powerful tool.

Finally, managers can create "learning forums" by designing programs or events with explicit learning goals. Such programs can include strategic reviews of the competitive environment and the company's market position, audits of cross-functional processes and delivery systems, and study missions to leading companies to understand their distinctive skills and performance.

From David A. Garvin, "Building a Learning Organization," Harvard Business Review, July-August 1993, pp. 78-91.

Core Changes

Reengineering, or the radical redesign of core business processes, is one of the most powerful techniques available for improving a company's products or services. But in part because the technique is so radical, it is not for everyone.

In developing reengineering processes, managers begin as if they were planning operations for a new company, with none of the constraints or inertia associated with the organization's existing methods, personnel, or corporate structure. The early, relatively unencumbered stages of a reengineering project can thus be exhilarating.

But implementation is another matter. Fifty percent to 70 percent of reengineering projects fail. Successful efforts are usually expensive and often involve layoffs and significant realignment of work and workers. For example, in reengineering its private branch exchange, AT&T Global Business Communications Systems rewrote hundreds of job descriptions, created new recognition and reward methods, overhauled its computer system, and embarked on a major retraining program.

The time, money, and effort required dictate that reengineering be used only to achieve fundamental strategic objectives–a lesson many companies have learned from hard experience. One computer company spent tens of millions of dollars to train its sales force to offer consulting services only to discover that most of its customers were much less interested in such a service than they were in price.

Because reengineering often involves interdepartmental work processes, it requires leadership from top administrators–ideally the chief executive or chief operating officer. Department heads or staff officers lack the authority to make the changes such projects entail. Leaders also have to create a sense of urgency about the need for fundamental change by showing others in the organization where the company is failing to meet customers' needs and where competitors are performing more effectively.

Seeing a company's products and services from the customer's perspective is another element in successful reengineering. Identifying key customers to serve on focus groups, evaluate ideas, and give regular feedback will help a company maintain the proper perspective for effective reengineering.

Finally, radically new business processes will work only in companies that train and encourage employees to take an active role in implementing and perfecting them. "Without an environment of continuous improvement or TQM," says Bill Stoddard of Andersen Consulting, "you can't do reengineering." Executives set the broad goals, but employees must figure out how to achieve them.

From Thomas A. Stewart, "Reengineering: The Hot New Managing Tool," Fortune, August 23, 1993, pp. 41-48.



Executive Edge- November 1993

Copyright © 1993 by the Catholic Health Association of the United States

For reprint permission, contact Betty Crosby or call (314) 253-3490.

Repeat everything further down word for word.

~~~
## Geometry of c1ccc(On2cccc2)cc1, C10H9NO, computed (isolated molecules, Å, at the energy minimum)

Rotational constants (GHz): 2.682, 0.576, 0.529

21
c1ccc(On2cccc2)cc1 C10H9NO
H 2.787 0.104 -3.274
H 2.027 2.410 0.252
H 0.151 0.914 0.839
C -1.843 -0.905 2.606
C 1.788 1.579 -0.397
C 2.215 0.285 -2.376
H 3.352 2.016 -1.799
C -2.737 -0.077 1.877
H -3.568 0.480 2.271
O -0.597 -1.226 -0.666
H -2.757 0.340 -0.334
N -1.294 -0.965 0.484
C 2.532 1.359 -1.548
C 0.434 -0.320 -0.898
H -0.110 -2.109 1.827
C -0.944 -1.442 1.713
C 0.728 0.741 -0.057
C -2.367 -0.125 0.552
H -1.861 -1.099 3.664
H 0.900 -1.401 -2.682
C 1.163 -0.561 -2.056
~~~

## Geometry of c1ccc(On2cccc2)cc1, C10H9NO, computed (isolated molecules, Å, at the energy minimum)

Rotational constants (GHz): 2.682, 0.576, 0.529

21
c1ccc(On2cccc2)cc1 C10H9NO
H 2.787 0.104 -3.274
H 2.027 2.410 0.252
H 0.151 0.914 0.839
C -1.843 -0.905 2.606
C 1.788 1.579 -0.397
C 2.215 0.285 -2.376
H 3.352 2.016 -1.799
C -2.737 -0.077 1.877
H -3.568 0.480 2.271
O -0.597 -1.226 -0.666
H -2.757 0.340 -0.334
N -1.294 -0.965 0.484
C 2.532 1.359 -1.548
C 0.434 -0.320 -0.898
H -0.110 -2.109 1.827
C -0.944 -1.442 1.713
C 0.728 0.741 -0.057
C -2.367 -0.125 0.552
H -1.861 -1.099 3.664
H 0.900 -1.401 -2.682
C 1.163 -0.561 -2.056